Chereads / Tool Assassins / Chapter 26 - Aisha V.S. Shizu

Chapter 26 - Aisha V.S. Shizu

The 5 teams move to their places in the inner circle of the arena, where they can't spy or help their allies. "For the first segment 1 on 1 brawls between Team Zemeki and Team Steel River" "You have 20 seconds to decide who goes first. You can win by either knocking your opponent unconscious or stealing their scarf" "Under your seats you will find tablets, ingest these to activate Fonimu's Respawn ability to avoid any death or injury" Team Zemeki and Team Steel River swallow the Tablets.

A blindfolded ninja from the Steel River Clan ties a red scarf to his waist and approaches the center. "Wait" said the Yellow Wave. Aisha makes her way toward the center. "This should be good enough right?" asked a small woman trying to guide a ball into her cup using momentum and the attached string. "Ha Ha, You would have to go first either way" Wave responded. A pixie looking mofo flies out of a crowned ninja's bag "So this is who you were talking about?" spoke the Pixie. "With her by my side I could easily take a city" stated Crown Guy.

Aisha and the tiny ninja face each other in the center. The force field separates them from their allies as they begin to face off. "First match Aisha v.s. Shizu... start" stated Fonimu. Aisha attempts to quickly close the distance and attempts to transmute Shizu's blood. As Shizu backs away a 21 tentacled creature appears in front of her. Aisha throws her kunai around the creature attempting to rappel past it but a tentacle slams down forcing her to abort this plan.

Unrelated to the article above, numbers from a calculation:
/*
Enthalpies of homolysis of Cc1ncccc1Cc1ccccc1 (computed, gas phase, 298.15 K, ±0.6 kcal/mol)

bond,radicals formed,enthalpy of homolysis (kcal/mol)
C-H,Cc1nc[c]cc1Cc1ccccc1 + [H],113.2
C-H,Cc1ncccc1Cc1cc[c]cc1 + [H],113.0
C-H,Cc1ncccc1Cc1[c]cccc1 + [H],112.6
C-H,Cc1ncccc1Cc1c[c]ccc1 + [H],112.5
C-H,Cc1ncc[c]c1Cc1ccccc1 + [H],111.8
C-H,Cc1n[c]ccc1Cc1ccccc1 + [H],107.3
C-C,[CH3] + [c]1ncccc1Cc1ccccc1,99.5
C-H,[CH2]c1ncccc1Cc1ccccc1 + [H],91.2
C-C,Cc1[c]cccn1 + [CH2]c1ccccc1,91.0
C-C,[CH2]c1cccnc1C + [c]1ccccc1,90.8
C-H,Cc1ncccc1[CH]c1ccccc1 + [H],83.7

-----

Computed bond strengths (gas phase, 298.15 K, machine-learned potential, ±2 kJ/mol)

C=C(C)C1CCC=CC1c1cccs1

bond	radicals formed	bond dissociation enthalpy (kJ/mol)
C-H	C=C(C)C1CCC=CC1c1cc[c]s1 + [H]	491.2
C-H	C=C(C)C1CCC=CC1c1[c]ccs1 + [H]	482.2
C-H	C=C(C)C1CCC=CC1c1c[c]cs1 + [H]	481.9
C-H	[CH]=C(C)C1CCC=CC1c1cccs1 + [H]	468.5
C-H	C=C(C)C1CCC=[C]C1c1cccs1 + [H]	460.9
C-H	C=C(C)C1CC[C]=CC1c1cccs1 + [H]	457.9
C-C	C=[C]C1CCC=CC1c1cccs1 + [CH3]	414.4
C-H	C=C(C)C1[CH]CC=CC1c1cccs1 + [H]	413.8
C-C	C=[C]C + [CH]1CCC=CC1c1cccs1	409.3
C-C	C=C(C)C1[CH]C=CCC1 + [c]1cccs1	388.1
C-H	[CH2]C(=C)C1CCC=CC1c1cccs1 + [H]	368.6
C-H	C=C(C)[C]1CCC=CC1c1cccs1 + [H]	360.5
C-H	C=C(C)C1C[CH]C=CC1c1cccs1 + [H]	350.7
C-H	C=C(C)C1CCC=C[C]1c1cccs1 + [H]	310.2

CSc1cccc(S(=O)(=O)NCCN)c1

bond	radicals formed	bond dissociation enthalpy (kJ/mol)
C-H	CSc1cc[c]c(S(=O)(=O)NCCN)c1 + [H]	482.0
C-H	CSc1[c]c(S(=O)(=O)NCCN)ccc1 + [H]	476.4
C-H	CSc1[c]ccc(S(=O)(=O)NCCN)c1 + [H]	475.0
C-H	CSc1c[c]cc(S(=O)(=O)NCCN)c1 + [H]	472.9
N-H	CSc1cccc(S(=O)(=O)[N]CCN)c1 + [H]	427.7
N-H	CSc1cccc(S(=O)(=O)NCC[NH])c1 + [H]	416.5
C-H	[CH2]Sc1cccc(S(=O)(=O)NCCN)c1 + [H]	395.5
C-H	CSc1cccc(S(=O)(=O)NC[CH]N)c1 + [H]	390.1
C-H	CSc1cccc(S(=O)(=O)N[CH]CN)c1 + [H]	389.5
C-N	CSc1cccc(S([NH])(=O)=O)c1 + [CH2]CN	383.2
C-N	[CH2]CNS(=O)(=O)c1cccc(SC)c1 + [NH2]	366.1
C-S	C[S] + NCCNS(=O)(=O)c1c[c]ccc1	360.4
C-S	CSc1c[c]ccc1 + NCCN[S](=O)=O	352.2
C-C	[CH2]NS(=O)(=O)c1cccc(SC)c1 + [CH2]N	332.6
N-S	CSc1cccc([S](=O)=O)c1 + [NH]CCN	312.5
C-S	[CH3] + NCCNS(=O)(=O)c1cccc([S])c1	284.0

-----

## Calculated isomers (gas phase, 298.15 K)

### C12H23NO2Si (±0.7 kcal/mol)

isomer: enthalpy above the lowest of these (kcal/mol)
C[Si](C)(C[N+](=O)[O-])[C@H]1CC[C@@H]2CCC[C@H]2C1: 43.2
C[Si](C)(C)[C@H]1C[C@H]2[C@H](/C=N\O)CCC[C@@H]2O1: 30.1
CC(C)c1cnc(CCOC[Si](C)(C)C)o1: 5.3
C[Si](C)(C)[C@]12CC[C@@H](C(N)=O)CO[C@H]1CC2: 0.0

### C9H12N2O2 (±0.2 kcal/mol)

C=C[C@H](CC#N)N/C=C/CC(=O)O: 1.6
C=C[C@H](CC#N)N/C=C\CC(=O)O: 0.0

### C7H7F3S (±0.5 kcal/mol)

FC(F)(F)/C=C/C=C/C=C/S: 18.6
FC(F)(F)[C@@H]1C=C[C@H](S)C=C1: 4.3
FC(F)C[C@H](F)c1cccs1: 0.0

### C8H6ClF (±0.5 kcal/mol)

F/C=C\c1cccc(Cl)c1: 0.7
C=Cc1cc(Cl)ccc1F: 0.5
Fc1ccc(/C=C/Cl)cc1: 0.3
Fc1cccc(/C=C/Cl)c1: 0.0

### C12H16N2O2 (±0.3 kcal/mol)

CC(=O)OCN(C)/C=C\c1ccc(N)cc1: 4.5
CC(=O)OCN(C)/C=C/c1ccc(N)cc1: 0.0

### C11H10N6O7 (±0.3 kcal/mol)

C[C@H](O/C(=C/c1nnn[nH]1)C(=O)Oc1cocc1C(N)=O)[N+](=O)[O-]: 3.3
C[C@H](O/C(=C\c1nnn[nH]1)C(=O)Oc1cocc1C(N)=O)[N+](=O)[O-]: 0.0
*/
-- end --

"I don't buy into all the hype" spoke the blindfolded ninja "all you have to do is avoid her creature, and it's quite weak" "That's because you haven't faced a comparable opponent" replied the crowned ninja "you have the advantage of being blind"

Aisha slams into the ground hitting something "Lets play a game" spoke Shizu. "Damn another presence?" thought Aisha. The invisible presence Aisha stepped on began playing music. "First question" stated Shizu "Does your team have access to any Spelljammer abilities?" "I can't move" thought Aisha "How does this ability work?" *Dun dun dun, dum dum dum* "With 10 seconds remaining, can our contestant figure it out and advance to the next round?" said Shizu's Presence. "What the fuck is this..." spoke Aisha staring blankly at the device. "I am GameBoy, the interactive magic layered console"

"She's gonna lose" said Zemeki. "Which one?" asked a mechanical voice. "The steel team one" Zemeki clarified.

With her Rappel cancelled Aisha is unable to access her tool, would it do her any good if she had it who knows. With the unknown threat of the countdown and the restriction of basic movement, a few idea's entered her mind. 1. Saying nothing, perhaps she could weather the ability without revealing any information. 2. Tricking GameBoy, if she knew more about the ability maybe she could give Shizu false information while mitigating any assumed losses from not answering or getting it wrong. 3. ...

"5 seconds" "Yes" Aisha stated. And tricking it was. One of the tentacles formed a green check mark and vanished. "Correct" said GameBoy. "Is it really as easy as beating a polygraph?" thought Aisha. Shizu started with the second question. "Do you have less than 4 abilities?" "No" one of the tentacles formed a red x and vanished. "Incorrect" "What changed?" thought Aisha. "Uh oh" spoke Shizu "You know what that means" "It's time for the wheel of punishment!" announced GameBoy. Shizu spins a wheel and it lands on feather curse. Conjured feathers spin around Aisha tickling and making her mildly uncomfortable.

More questions are asked and answered. Aisha is unable to figure out the ability. The various discomforts like walking over to do the ice bucket challenge and eating a sock filled with very spicy peppers add up including the stressor that Shizu is getting the information anyways.

"What are your abilities?" "It shouldn't matter that much if they know mine" she thought as Aisha explains her abilities. There was no check or x for that one though. "Damn how could I be so dumb? every question till now had been a yes or no question" Aisha remains silent for the remaining questions until...

"Of Zemeki's third ability would it's primary noad be Mana, Jira, Quanta, or Affliction Noad?" "Why is there no countdown?" asked Shizu. "The target is dead" said GameBoy. Aisha now begins to move toward Shizu. "No she's not she's" Aisha picks up the pace rushing in when.

"I surrender" said Shizu. Ending the match with Aisha as the victor.

"What happened?" asked the mechanical voice. But Zemeki is already inside the arena to carry Aisha out. "It was during the ice bucket challenge" stated Zemeki. "I was able to pick up my tool along with the bucket" Aisha continued "Allowing me to transmute my legs into iron" "were you able to figure anything out yourself?" asked Zemeki "Not much" she answered.